Good Evening status and quotes have become very popular in today’s world. In the world of social media and the internet, it has become a ritual to wish everyone whenever you meet them virtually. In today’s world, the internet is the best way to gather whatever information you need. There is a lot of information on the internet so are there a lot of pictures and good evening status and quotes.
Where to find the best Good Evening status and quotes?
Looking for the best quotes and statuses for wishing people a good evening then you are at the right place. Get the best quotes which you could relate to and make sure you post them on social media by tagging your friends.
Good Evening Status & Quotes for Whatsapp – It’s time to send Good Evening text

The sun sets in the evening today with the promise that it will rise again tomorrow. Here’s hoping that this awesome day comes to a close with the promise that there will be better tomorrow. Good evening.
Future is not something you await! It is something you must create! Plan your future in advance because that’s where you will spend the rest of your life! Good Evening!
A simple good evening becomes a special greeting when someone so dear it is heartily given, because you have to me a wonderful meaning. Take care and have wonderful evening!
Happiness cannot be far behind a grateful heart and a peaceful mind. Good evening!
Friendship is not having a gang of people around you. It is best to have one heart which is true, Thinking of you and Always cares for you. Gud evening!
Being happy doesn’t mean everything’s perfect. It just means we have decided to see everything beyond the imperfections. Good evening!
Follow the rhythm of your heart, Heart takes you to the destination. Where your goodness dwells. Have a great evening!
As the sun drowns in the sea today, may it take away all your worries away. As it rises from the bay tomorrow, may it bring you the promise of a life without sorrow. Good evening.
Cute and true lines – Never choose a dear one without understanding and never lose a dear one because of misunderstanding. Good evening!
Good Evening Whatsapp Status
Friendship is not always surrounded by many of people. It is for best heart person who cares you and helps you. Good evening.
Most of the things we desire are expensive.But the truth is the things that really satisfy us are free: Love, joy, laughter and good relations. Good evening!
Good evening, if you can look at the Sunset and smile then you still have hope.
It’s human tendency to run behind people whom we love and neglect the ones who love us because we’re sure we’ll never loss them. Strange but very true. Good evening!
Cute and true lines – Never choose a dear one without understanding and never lose a dear one because of misunderstanding… Good evening!
Worries are like Moon. one day will increase, one day will decrease, other day may not be seen. So Don’t Worry for Anything. Always Be cool. Good evening!
We may easily forget the people with whom we laughed and enjoyed. But, I can’t forget those people with whom we cried and shared our feelings. It’s true. Gud evening…
Separation is a wound that no one can heal. But, Remembrance is a gift that no one can steal. Keep your memories intact. Good evening!
Mornings, hurried and stressful. Afternoons, slow and woeful. Nights, time to rest. Evenings, simply the best.
Don’t guess a person’s character on his present situation. Because, Time has the power to change an ordinary coal into a precious diamond. Gud Evening!
That’s all for the day, See you tomorrow, Hope you all enjoyed a lot, Have a nice day. Good evening!
An evening is the pause button that gives you breather before you jump from one part of the day to another good evening.
I hope our friendship always remains as beautiful and breath-taking as a picturesque sunset. Good evening.
Worries are like Moon. one day will increase, one day will decrease, other day may not be seen. So, Don’t Worry for Anything. Always Be cool. Good evening!
Good Evening Short Status
Evenings are your chance to forget the mistakes you made during the day, so for the sweetest of dreams, you can have the way. Good evening!
Life is 5 star, Mother is top star, Father is king star, Teacher is Ultimate star, Lover is action star, But A friend is the, REAL STAR‚ Good Evening!
The sunshine of your smile might chase d clouds, From sms’s life 2day. So, keep smiling. Good evening!
We enter the world alone, we leave the world alone, so it’s better to live alone… Good evening!
A nice quote n the fact… Closest relationship in the world, Have fought more battle than the enemies. So, keep fighting with loved one. Gud evng…
A simple good evening becomes a special greeting when someone so dear it is heartily given, because you have to me a wonderful meaning. Take care and have wonderful evening!
The best medicine in the world without any side effect is a ‘smiling face’. I will pray that this medicine must be always with you smile please… happy rainy evening!
Energy reduces, Sweeting stops, Cool wind comes, Sun starts to set, Legs count their step, That time if a friend says good evening, How your heart feels…
In life, we have a lot to lose and very little to Choose. Whenever you get a chance to choose, do it wisely & see that you NEVER LOSE WAT you CHOOSE! Gud evening!
Two thoughts that decide your attitude, ‘what you think yourself when you have nothing. And what you think of others when you have everything. Good evening!
The tantalizing rays of the setting sun, remind me that you’re my number one. I love you.
May the beautiful evening sun, photobomb all the romantic selfies you take with your special someone. Good evening.
Cupid is the second name for evening because most romantic dates start in the evening. Good evening sweetheart.
Good Evening 2 Line Status
4 Blessed ways of living: 1st, Look back & Thank God. 2nd, Look forward & Trust God 3rd, Look around & serve God. 4th, Look within & Find God. Good Evening…
Memories play a confusing role. They make you laugh when you, Remember da time you cried 2gether. But make you cry when you, Remember the time you laughed together, Good Evening!
Friends change, I know they do, But this friend will always belong to you, Friends hurt I know they do… But this friend gets hurt more without YOU! Good Evening!
‘Being happy doesn’t mean everything’s perfect. It just means, We have decided to see everything beyond the imperfections, Craig Hugs. Good evening…
Give laugh to all but smile to ONE. Give love to all but heart to ONE. Give life to all but live for ONE. Have a cool evening!
A nice quote n the fact. ‘closest relationship in the world have fought more battle than the enemies’. So, keep fighting with loved one… Gud evng!
That’s all for the day see you tomorrow hope you all enjoyed a lot have a nice day. Good evening!
Just like the froth in beer rises to the top of the glass and disappears, I wish that all your worries and fears disappear as the evening fills up your glass of life. Good evening.
Friends like you are the reason why there’s never a sunset in my life’s happiness. Good evening.
My wishes are silent but true, Everywhere they will follow you… Luck is yours, wishes are mine… I wish your present & future always shine… Good Evening!
An evening is the PAUSE button that gives you a breather before you jump from on part of the day to another. Good evening.
There’s no need to add sugar to your evening coffee, because you’ve just been poked by a sweet person like me. Good evening.
Smile is a language of love Smile is to win the hearts Smile improves your personality SO SMILE always. Good Evening….
Welcome to evening, Happy Welcome to Fresh Evening. Great Welcome to New Evening, Lovely welcome to nice evening, Wish you good evening.
Good Evening Quotes
Why does the sun set and rise every day? So, that I can wish good morning and good evening to you.
Learn to appreciate what you have right now than lose it later with bitter regrets. Good evening!
Whenever you feel 99% bored 55% lonely, 13% angry, 22% worried, 10% sad, 11% confused, Don’t worry. Just put those numbers together and call me. I’m there always. GUD EVENING…
A clay pot having milk will be ranked higher than a golden pot having poison. not our outer glamor but our inner virtues make us valuable! GOOD evening…
Distance never separate any relation, Time never build any relation, If feelings are true from heart, Then friends are always friends forever. Happy Evening!
We may easily forget d people with whom we laughed n enjoyed. But, we can’t forget those people with whom v cried n shared our feelings. It’s true. Gud evening!
The hardest thing of missing someone is not just their absence. It’s when you think of the memories shared with them n ask yourself won’t it ever happen again. Good Evening
A lovely friendship should have the determination of mirror which never loses its ability to reflect even it is broken into thousand pieces. Gud evening!
Here is my evening wish along with a little advice you are your boss, Don’t even depend on others for anything. Good evening!
Evenings allow you to forget the bitter worries of the day and get ready for the sweet dreams of night. Good evening.
(numbers from a calculation from elsewhere)
# Electron affinities of radicals, computed (isolated molecules, 298.15 K, machine-learned potential, ±2 kJ/mol)

radical: anion, electron affinity (kJ/mol)
- O=S(=O)(NC1CCCC2CCCOCC2[N]1)c1ccccc1: O=S(=O)(NC1CCCC2CCCOCC2[N-]1)c1ccccc1, 188
- C#CCNC(=O)[N]CCO: C#CCNC(=O)[N-]CCO, 285
- [O]CC(Cl)CCO: [O-]CC(Cl)CCO, 292
- C#CC[N]C(=O)NCCO: C#CC[N-]C(=O)NCCO, 300
- O=S(=O)([N]C1CCCC2CCCOCC2N1)c1ccccc1: O=S(=O)([N-]C1CCCC2CCCOCC2N1)c1ccccc1, 325
- [C]#CCNC(=O)NCCO: [C-]#CCNC(=O)NCCO, 354


## Computed tautomeric equilibria (isolated molecules, 298.15 K, ±0.4 kcal/mol)

tautomer A: tautomer B | ΔH (A to B) (kcal/mol) | ΔG (A to B) (kcal/mol) | B at equilibrium (%)
O=NC=C1C=NNN1: ON=Cc1cnn[nH]1 | -39.0 | -38.8 | >99
ON=Cc1c[nH]nn1: ON=Cc1cnn[nH]1 | 0.0 | 0.0 | 49
O=NCc1cnn[nH]1: ON=Cc1cnn[nH]1 | -20.4 | -19.4 | >99
ON=C=C1C=NNN1: ON=Cc1cnn[nH]1 | -54.6 | -53.3 | >99
OCc1cnc(=S)[nH]c1: OCc1cnc(S)nc1 | -7.1 | -7.3 | >99
CSC1=NCC(=O)C=C1: CSc1ccc(O)cn1 | -14.3 | -13.9 | >99
CSC1C=CN=CC1=O: CSc1ccncc1O | -23.7 | -23.4 | >99
CP(C)NC(=N)S: CP(C)NC(N)=S | -12.9 | -13.0 | >99
CP(C)N=C(N)S: CP(C)NC(N)=S | -10.3 | -10.6 | >99
NCc1ccc(=S)[nH]c1: NCc1ccc(S)nc1 | -1.3 | -1.8 | 95
CC(CS)=[N+]([O-])O: CC(CS)[N+](=O)[O-] | -10.8 | -10.0 | >99
N=C1CC=C([N+](=O)[O-])O1: Nc1ccc([N+](=O)[O-])o1 | -7.7 | -7.6 | >99


Conformers (calculated, gas phase, atoms numbered as in the SMILES, hydrogens last, machine-learned potential, ±0.1 kcal/mol):

COC[C@](C)(/C=C/c1nnc(C#C/C=N\O)c(C)n1)/C=N/O

| conformer | shape | relative energy (kcal/mol) |
| --- | --- | --- |
| 1 | C1-O2-C3-C4 -180°; O2-C3-C4-C5 -179°; C3-C4-C6-C7 122°; C6-C7-C8-N9 -180°; C14-N15-O16-H34 180° | 0.00 |
| 2 | C1-O2-C3-C4 -180°; O2-C3-C4-C5 -174°; C3-C4-C6-C7 -2°; C6-C7-C8-N9 -178°; C14-N15-O16-H34 180° | 0.20 |
| 3 | C1-O2-C3-C4 -180°; O2-C3-C4-C5 -62°; C3-C4-C6-C7 -136°; C6-C7-C8-N9 -4°; C14-N15-O16-H34 -179° | 0.76 |
| 4 | C1-O2-C3-C4 -101°; O2-C3-C4-C5 -177°; C3-C4-C6-C7 -125°; C6-C7-C8-N9 180°; C14-N15-O16-H34 180° | 1.49 |
| 5 | C1-O2-C3-C4 -99°; O2-C3-C4-C5 -177°; C3-C4-C6-C7 -126°; C6-C7-C8-N9 -5°; C14-N15-O16-H34 180° | 1.57 |

COC[C@](C)(/C=C\c1nnc(C#C/C=N/O)c(C)n1)/C=N\O

| conformer | shape | relative energy (kcal/mol) |
| --- | --- | --- |
| 1 | C1-O2-C3-C4 -175°; O2-C3-C4-C5 -61°; C3-C4-C6-C7 -165°; C6-C7-C8-N9 -18°; C14-N15-O16-H34 180° | 0.00 |
| 2 | C1-O2-C3-C4 -176°; O2-C3-C4-C5 -61°; C3-C4-C6-C7 -166°; C6-C7-C8-N9 -17°; C14-N15-O16-H34 -180° | 0.02 |
| 3 | C1-O2-C3-C4 177°; O2-C3-C4-C5 60°; C3-C4-C6-C7 -80°; C6-C7-C8-N9 -161°; C14-N15-O16-H34 -180° | 0.56 |
| 4 | C1-O2-C3-C4 178°; O2-C3-C4-C5 67°; C3-C4-C6-C7 -81°; C6-C7-C8-N9 17°; C14-N15-O16-H34 180° | 1.60 |
| 5 | C1-O2-C3-C4 172°; O2-C3-C4-C5 173°; C3-C4-C6-C7 -156°; C6-C7-C8-N9 -36°; C14-N15-O16-H34 -180°; hydrogen bond O22-H···O2 1.84 Å | 2.28 |

O=C(CBr)[C@H](O)Cc1ccccc1

| conformer | shape | relative energy (kcal/mol) |
| --- | --- | --- |
| 1 | O1-C2-C3-Br4 -136°; O1-C2-C5-O6 -3°; C2-C5-O6-H17 5°; C2-C5-C7-C8 48°; C5-C7-C8-C9 -119°; hydrogen bond O6-H···O1 1.98 Å | 0.00 |
| 2 | O1-C2-C3-Br4 -103°; O1-C2-C5-O6 174°; C2-C5-O6-H17 -72°; C2-C5-C7-C8 68°; C5-C7-C8-C9 -93° | 0.14 |
| 3 | O1-C2-C3-Br4 102°; O1-C2-C5-O6 -169°; C2-C5-O6-H17 60°; C2-C5-C7-C8 55°; C5-C7-C8-C9 -98° | 0.61 |
| 4 | O1-C2-C3-Br4 18°; O1-C2-C5-O6 32°; C2-C5-O6-H17 -29°; C2-C5-C7-C8 -61°; C5-C7-C8-C9 -77°; hydrogen bond O6-H···O1 2.13 Å | 0.96 |
The page goes on here.
Evenings are life’s way of saying that you are closer to your dreams.
Evenings are your chance to forget the mistakes you made during the day, so for the sweetest of dreams, you can pave the way. Good evening.
WORDS And HEARTS Should be handled carefully, Because words when SPOKEN & Hearts when BROKEN Are the hardest things to repair, Good evening!
Good Evening Captions for Instagram
CUTE is your NATURE, SWEET is your NAME, Close to my HEART you will always REMAIN, As PLANT wants WATER, FLOWER wants DEW, I want nothing but HAPPYNESS for you… Good evening!
Most of the things we desire are EXPENSIVE. But the truth is: The things That really satisfy us Are FREE: Love, joy, laughter & Good relations. good evening
Evenings… a reason to come back home, look forward to a good meal and spend time with loved ones.
The sun will rise and set. The stars will appear and disappear. The clouds will gather and later wither… nothing can stop nature’s cycle, just like nothing can stop you from succeeding. Good evening.
Making a million friends is not an achievement, The achievement is to make, ‘A’ friend who will stand by you. When a million are against you… Good evening…
Evenings are the beautifully sweet spot between the harsh light of the day and the dead darkness of night.
(“,) EXCUSE ME! The sunshine of your smile might chase d clouds 4m someone’s life day. So, keep smiling. good evening.
My wishes are silent but true, Everywhere they will follow you, Luck is yours, wishes are mine, I wish your present & future always shine, Good Evening!
Life can be happier & stress less if we remember one simple thought: ‘We can’t have all that we desire, but God will give us all that we deserve. Have a good evening!
Have a wonderful evening at work do not work too hard be blessed and I will keep you in my prayers love you.
Why does the sun set and rise every day? So, that I can wish good morning and good evening to you.
Why do you need statuses and quotes on a good evening?
People are bored of the only good morning and good night quotes. Right now wishing good evening with a sweet quote is the best thing to do. So download the best quotes and then post it on Social Media like Facebook, Twitter, Instagram, Snapchat and many more.
Who should you tag or send the good evening statuses to?
There are a lot of special people in your life who get unappreciated day by day. People who love you but you never thank them for being there for you. It’s time to thank them all. Post the status and quotes on a good evening and tag them to make them feel good about themselves even if they are having a bad day
Look through the internet for all the best quotes and images which you could relate to and save them all and later post it on your social media tagging, everyone, you love and care to show them how much you love and care about them.